I have been getting a BSOD every couple days. The error is a system_service_exception with stop code 3b. (STOP: 0x0000003b (0x00000000C0000005, 0xFFFFF9600010D010, 0XFFFFF88E011B40, 0x000000000000)
Pasted in at this point: a table of results
/*
Calculated heats of reaction (isolated molecules, 298.15 K, from a machine-learned potential, ±0.9 kcal/mol)

reaction: type | ΔH (kcal/mol) | Gibbs energy of reaction (kcal/mol)
C[Si](C)(CCl)c1nnc(Oc2ccncn2)o1 + Cl (hydrogen chloride) → C[Si](C)(C)c1nnc(Oc2ccncn2)o1 + ClCl (chlorine): reverse of the chlorination of a saturated carbon | 24.8 | 24.2
C[Si](C)(C)c1nnc(Oc2ccnc(Cl)n2)o1 + Cl (hydrogen chloride) → C[Si](C)(C)c1nnc(Oc2ccncn2)o1 + ClCl (chlorine): reverse of the chlorination of the aromatic ring | 29.2 | 28.3
C[Si](C)(C)c1nnc(Oc2ccnc([N+](=O)[O-])n2)o1 + O (water) → C[Si](C)(C)c1nnc(Oc2ccncn2)o1 + O[N+](=O)[O-] (nitric acid): reverse of the nitration of the aromatic ring with nitric acid | 23.9 | 22.2
C[Si](C)(C)c1nnc(Oc2cc(Cl)ncn2)o1 + Cl (hydrogen chloride) → C[Si](C)(C)c1nnc(Oc2ccncn2)o1 + ClCl (chlorine): reverse of the chlorination of the aromatic ring | 29.8 | 28.9
C[Si](C)(C)c1nnc(Oc2ncncc2[N+](=O)[O-])o1 + O (water) → C[Si](C)(C)c1nnc(Oc2ccncn2)o1 + O[N+](=O)[O-] (nitric acid): reverse of the nitration of the aromatic ring with nitric acid | 20.4 | 18.3

-----

**Geometry and vibrations of CO[C@@H]1CN(Br)CCO1, C5H10BrNO2 (calculated, gas phase, Å, at the energy minimum)**

Harmonic vibrations (cm^-1): 90, 94, 141, 191, 233, 259, 286, 316, 359, 426, 535, 578, 650, 773, 857, 889, 922, 938, 1053, 1055, 1092, 1112, 1139, 1177, 1187, 1192, 1225, 1252, 1301, 1312, 1363, 1384, 1398, 1400, 1421, 1479, 1487, 1498, 1499, 1503, 1521, 2990, 2997, 3015, 3029, 3051, 3089, 3109, 3126, 3127, 3154
Zero-point energy: 414 kJ/mol
Entropy at 298.15 K (vibrations below 60 cm^-1 counted as 60): 400.4 J/(mol K)
Rotational constants (GHz): 2.739, 0.571, 0.514

19
CO[C@@H]1CN(Br)CCO1
O -0.932 0.687 0.545
C 0.118 2.083 -1.690
C 0.437 0.813 0.243
H -2.507 -0.562 0.393
O 0.675 0.908 -1.127
H -1.398 -0.612 -0.998
C -0.721 -1.715 0.717
H -0.815 -1.673 1.809
C -1.463 -0.551 0.090
H 0.534 2.974 -1.212
C 1.240 -0.360 0.789
H 2.271 -0.277 0.454
Br 1.654 -3.049 1.039
H 0.382 2.081 -2.743
N 0.672 -1.610 0.284
H 0.746 1.734 0.748
H -0.967 2.098 -1.583
H -1.130 -2.658 0.359
H 1.207 -0.313 1.884
*/
(end of the data)
To explain further, I have had this exact same error on TWO different computers, one of them completely new, while running the same combination of programs/drivers. They are both Stop code 3b with Parameter 1 the same, 0x00000000C0000005 (though Parameter 2 and 3 are different for each time the BSOD comes up). The two computers have different graphics drivers, so I believe graphics drivers can be ruled out as the problem (one is a AMD Radeon 6750M, the other is an Intel HD Graphics 4000). The graphics drivers are also updated. They are both running Windows 7, one is a Lenovo ThinkPad x1 Carbon, the other is a Macbook Pro running Bootcamp (I blamed bootcamp for the problem, which is why I got the new computer, but it seems that it is not the problem).
In both cases, I am running a 30" external monitor via a DVI-D to Displayport adapter, made by Accell (with additional USB powering). I believe this may be the problem, because after several days not using the monitor I did not have the crash. This is not conclusive though, because it normally only crashes every 2-5 days, but I think it may be a good place for a knowledgeable person to start. However, I used the computer for many months without any crashes with this external monitor, and it has only been crashing in the last month.
I am also running a Logitech external trackball mouse and have a somewhat new Brother printer and it's associated drivers. I have Nod32 ESET antivirus, updated to the most recent version. I'm also using a program that uses a PostGreSQL database, and am running several applications at a time (not graphics intensive but I believe it does use up a fair amount of resources). For the most part, the crash has only happened after a couple hours of use. I have had all of these things installed and running on both computers when they crashed.
____________
Relaxed molecules, calculated positions (bohr). Atoms in no particular order

Positions:
F1 -1.192 -3.652 2.178
H2 4.390 0.643 1.301
H3 -4.448 -2.979 0.372
H4 -2.997 0.752 -1.764
O5 2.777 -0.175 1.253
B6 1.037 0.952 -0.276
C7 -1.655 -0.184 -0.538
H8 3.155 3.786 -1.467
C9 -2.557 -2.236 0.595
O10 1.492 3.094 -1.652

Bonds of each atom but hydrogen, with their lengths:
F1: C9 2.525
O5: H2 1.809, B6 2.576
B6: O5 2.576, C7 2.934, O10 2.586
C7: H4 2.045, B6 2.934, C9 2.512
C9: F1 2.525, H3 2.044, C7 2.512
O10: B6 2.586, H8 1.811

Double bond: C7=C9

SMILES: OB(O)/C=C\F

Atoms in the order of the SMILES: O10, B6, O5, C7, C9, F1

Positions:
H1 1.323 -0.780 1.842
H2 -1.928 -3.839 0.122
H3 -2.231 -1.888 -2.552
H4 4.149 -2.513 -5.189
H5 2.516 -4.669 -0.864
C6 2.891 -1.838 -3.719
H7 -1.734 -1.599 5.841
H8 3.823 1.939 -4.426
P9 -2.613 1.324 2.420
C10 -5.382 1.096 0.331
C11 2.717 0.640 -3.284
C12 1.142 1.815 -1.225
C13 -0.926 -2.483 -1.065
H14 1.644 4.547 1.742
H15 -5.083 2.241 -1.356
H16 0.728 -5.231 -3.590
C17 1.350 -3.745 -2.299
H18 6.054 1.567 0.254
H19 -3.857 -3.013 3.661
C20 -0.111 -0.182 0.474
H21 -5.805 -0.838 -0.238
H22 -0.327 2.970 -2.129
H23 3.456 5.133 -0.994
H24 -4.934 -0.687 5.807
N25 4.849 2.295 1.549
C26 -3.354 -1.259 4.617
C27 2.795 3.648 0.292
H28 5.857 3.491 2.646
H29 -7.013 1.865 1.325

Bonds of each atom but hydrogen, with their lengths:
C6: H4 2.049, C11 2.522, C17 2.833
P9: C10 3.476, C20 3.509, C26 3.471
C10: P9 3.476, H15 2.061, H21 2.060, H29 2.059
C11: C6 2.522, H8 2.053, C12 2.846
C12: C11 2.846, C20 2.906, H22 2.076, C27 2.897
C13: H2 2.062, H3 2.066, C17 2.880, C20 2.886
C17: H5 2.067, C6 2.833, C13 2.880, H16 2.064
C20: H1 2.070, P9 3.509, C12 2.906, C13 2.886
N25: H18 1.913, C27 2.762, H28 1.910
C26: H7 2.059, P9 3.471, H19 2.060, H24 2.059
C27: C12 2.897, H14 2.058, H23 2.073, N25 2.762

Double bond: C6=C11

SMILES: CP(C)[C@H]1CCC=C[C@@H]1CN

Atoms in the order of the SMILES: C26, P9, C10, C20, C13, C17, C6, C11, C12, C27, N25

Positions:
C1 1.548 1.779 -3.928
C2 -1.749 -3.232 4.155
C3 -1.068 1.399 3.747
H4 0.972 1.901 -7.946
O5 -2.381 -7.332 4.422
H6 -0.866 -3.715 2.369
C7 2.640 3.236 -2.026
H8 3.691 3.529 -6.902
C9 -1.346 0.071 -0.813
H10 2.634 4.268 1.889
H11 -2.453 -0.412 6.986
C12 1.766 3.110 0.445
H13 -1.049 3.190 4.741
H14 4.186 4.494 -2.485
N15 -2.691 -4.967 5.559
H16 3.666 0.202 -7.005
H17 -1.395 -0.888 -4.737
C18 -0.474 0.216 -3.282
C19 2.521 1.865 -6.592
H20 -2.961 -1.106 -0.382
C21 -0.211 1.490 1.108
H22 -3.155 -8.449 5.621
C23 -1.818 -0.648 5.056

Bonds of each atom but hydrogen, with their lengths:
C1: C7 2.633, C18 2.636, C19 2.837
C2: H6 2.050, N15 2.423, C23 2.737
C3: H13 2.048, C21 2.776, C23 2.543
O5: N15 2.642, H22 1.812
C7: C1 2.633, C12 2.624, H14 2.045
C9: C18 2.622, H20 2.044, C21 2.644
C12: C7 2.624, H10 2.044, C21 2.641
N15: C2 2.423, O5 2.642
C18: C1 2.636, C9 2.622, H17 2.046
C19: C1 2.837, H4 2.058, H8 2.058, H16 2.061
C21: C3 2.776, C9 2.644, C12 2.641
C23: C2 2.737, C3 2.543, H11 2.045

Double bonds: C2=N15, C3=C23
Aromatic bonds: C1:C7, C1:C18, C7:C12, C9:C18, C9:C21, C12:C21

SMILES: Cc1ccc(/C=C\C=N\O)cc1

Atoms in the order of the SMILES: C19, C1, C7, C12, C21, C3, C23, C2, N15, O5, C9, C18

Positions:
C1 1.357 3.829 -2.634
H2 2.224 -6.972 -0.518
C3 -5.947 -0.676 0.164
H4 -7.543 -0.595 -1.100
C5 -6.103 -1.508 2.601
H6 4.327 -4.940 1.076
S7 -3.219 -1.399 4.057
H8 1.212 6.787 0.096
C9 1.033 0.392 1.540
C10 -3.451 0.059 -0.519
H11 4.549 -0.362 -0.228
C12 1.457 3.221 2.045
____________
According to BlueScreenView, on both computers the error is caused by driver win32k.sys, caused by address win32k.sys+7d010. The crash address is ntoskrnl.exe+7efc0.
My plan is to keep using the computer(s) without the external monitor, and see if they ever crash. If the monitor is the cause, I would hope for some solution that would allow me to use the monitor (I'd be willing to buy a new adapter if it might make a difference).
What follows is numbers from a calculation that someone left in the article.
+++
**Computed conformers (isolated molecules, atoms numbered as in the SMILES, hydrogens last, ±0.4 kJ/mol)**

CN1[C@@H](O)[C@@H]([Si](C)(C)C)[C@H](Br)[C@@H](C(=O)O)[C@@H]1F

conformer: shape | energy above the lowest (kJ/mol)
- 1: N2-C3-O4-H22 -67°; C3-C5-Si6-C7 -30°; C10-C12-C13-O14 57°; C12-C13-O15-H35 -180°; C1 on N2 equatorial; O4 on C3 axial; Si6 on C5 equatorial; Br11 on C10 equatorial; C13 on C12 equatorial; F17 on C16 equatorial | 0.00
- 2: N2-C3-O4-H22 -67°; C3-C5-Si6-C7 -147°; C10-C12-C13-O14 -124°; C12-C13-O15-H35 -180°; C1 on N2 equatorial; O4 on C3 axial; Si6 on C5 equatorial; Br11 on C10 equatorial; C13 on C12 equatorial; F17 on C16 equatorial | 4.19
- 3: N2-C3-O4-H22 75°; C3-C5-Si6-C7 -148°; C10-C12-C13-O14 55°; C12-C13-O15-H35 -180°; C1 on N2 equatorial; O4 on C3 axial; Si6 on C5 equatorial; Br11 on C10 equatorial; C13 on C12 equatorial; F17 on C16 equatorial | 7.25
- 4: N2-C3-O4-H22 -34°; C3-C5-Si6-C7 -146°; C10-C12-C13-O14 140°; C12-C13-O15-H35 -177° | 8.74

CN1[C@@H](O)C[C@@H]2CON[C@]21NC(=O)NC1OCCO1

- 1: N2-C3-O4-H24 41°; N9-C10-N11-C12 162°; C10-N11-C12-O13 15°; N11-C12-N14-C15 40°; C12-N14-C15-O16 -69°; hydrogen bond N11-H···O16 1.99 Å | 0.00
- 2: N2-C3-O4-H24 37°; N9-C10-N11-C12 48°; C10-N11-C12-O13 -2°; N11-C12-N14-C15 31°; C12-N14-C15-O16 -76°; hydrogen bond N9-H···O13 2.06 Å; hydrogen bond N11-H···O16 2.08 Å | 3.80
- 3: N2-C3-O4-H24 40°; N9-C10-N11-C12 56°; C10-N11-C12-O13 152°; N11-C12-N14-C15 -172°; C12-N14-C15-O16 87° | 4.63
- 4: N2-C3-O4-H24 -154°; N9-C10-N11-C12 48°; C10-N11-C12-O13 -2°; N11-C12-N14-C15 31°; C12-N14-C15-O16 166°; hydrogen bond N9-H···O13 2.07 Å; hydrogen bond N11-H···O19 2.08 Å | 17.67

CN1[C@@H](O)C[C@H]2CON[C@]21NC(=O)NC1OCCO1

- 1: N2-C3-O4-H24 53°; N9-C10-N11-C12 -68°; C10-N11-C12-O13 12°; N11-C12-N14-C15 -170°; C12-N14-C15-O16 99°; hydrogen bond O4-H···O8 1.94 Å; hydrogen bond N9-H···O13 2.20 Å | 0.00
- 2: N2-C3-O4-H24 41°; N9-C10-N11-C12 40°; C10-N11-C12-O13 -6°; N11-C12-N14-C15 28°; C12-N14-C15-O16 -72°; hydrogen bond N9-H···O13 1.97 Å; hydrogen bond N11-H···O16 2.07 Å | 13.15
- 3: N2-C3-O4-H24 41°; N9-C10-N11-C12 42°; C10-N11-C12-O13 -9°; N11-C12-N14-C15 170°; C12-N14-C15-O16 -103°; hydrogen bond N9-H···O13 1.97 Å | 24.83
- 4: N2-C3-O4-H24 42°; N9-C10-N11-C12 -165°; C10-N11-C12-O13 -6°; N11-C12-N14-C15 26°; C12-N14-C15-O16 167°; hydrogen bond N11-H···O19 2.13 Å | 25.30

CN1[C@@H]2CCC[C@@H](/C=N\O)[C@@H]2[C@@H]2CC[C@@H]21

- 1: C6-C7-C8-N9 -88°; C8-N9-O10-H28 -179°; N2 on C3 axial; C8 on C7 equatorial; C12 on C11 equatorial | 0.00
- 2: C6-C7-C8-N9 -96°; C8-N9-O10-H28 -179° | 6.68
- 3: C6-C7-C8-N9 63°; C8-N9-O10-H28 180°; N2 on C3 axial; C8 on C7 equatorial; C12 on C11 equatorial | 9.31

CN1[C@@H]2CC[C@@H]2[C@@H]2[C@H](/C=N\O)CCC[C@H]21

- 1: C7-C8-C9-N10 96°; C9-N10-O11-H28 178°; C6 on C7 equatorial; C9 on C8 axial; N2 on C15 equatorial | 0.00
- 2: C7-C8-C9-N10 124°; C9-N10-O11-H28 -179°; C6 on C7 equatorial; C9 on C8 axial; N2 on C15 equatorial | 0.53
- 3: C7-C8-C9-N10 84°; C9-N10-O11-H28 177° | 4.21

C[N@@]1[C@@H]2CCC[C@@H](C(=O)[C@@H]3CNc4cncnc43)[C@]21C(=O)O

- 1: C6-C7-C8-O9 21°; C7-C8-C10-C11 96°; C7-C19-C20-O21 -3°; C19-C20-O22-H40 -4°; hydrogen bond O22-H···N2 1.84 Å | 0.00
- 2: C6-C7-C8-O9 19°; C7-C8-C10-C11 117°; C7-C19-C20-O21 -1°; C19-C20-O22-H40 -5°; N2 on C3 equatorial; C8 on C7 axial; C20 on C19 axial; N2 on C19 equatorial; hydrogen bond O22-H···N2 1.83 Å | 4.37
+++
I have uploaded the .dmp file. Thanks for the help!